Give each line further down that contains "from".

~~~
## Numbers of Cl neighbours of Eu, 49 sites with Cl alone (computed, machine-learned potential)

neighbours  share
6           57%
7           20%
8           14%
9           8%

## Mixtures of solids and their lowest-energy products at 0 K

EuCl2 + W: no products of lower energy found

Ir2S3 + 6 Tl = 2 Ir + 3 Tl2S
Formation energies (kJ/mol): Ir2S3 -218; Tl 0; Ir 0; Tl2S -84.
ΔE = 2×(0) + 3×(-84) − 1×(-218) − 6×(0) = -34 ± 40 kJ/mol

EuCl2 + Mn: no products of lower energy found

3 V2O5 + 10 Ac -> 6 V + 5 Ac2O3
Formation energies (kcal/mol): V2O5 -375.2; Ac 0.0; V 0.0; Ac2O3 -421.9.
ΔE = 6×(0.0) + 5×(-421.9) − 3×(-375.2) − 10×(0.0) ≈ -984 ± 14 kcal/mol

PbS + Ba -> Pb + BaS
Formation energies (kcal/mol): PbS -23; Ba 0; Pb 0; BaS -113.
ΔE = 1×(0) + 1×(-113) − 1×(-23) − 1×(0) = -90 ± 2 kcal/mol

2 YCl3 + 3 Ca -> 2 Y + 3 CaCl2
Formation energies (kcal/mol): YCl3 -243.3; Ca 0.0; Y 0.0; CaCl2 -191.4.
ΔE = 2×(0.0) + 3×(-191.4) − 2×(-243.3) − 3×(0.0) ≈ -88 ± 5 kcal/mol


Relaxed crystal structures (calculated, from a machine-learned potential, ±3 kJ/mol per atom)

Tl2I3O9
Space group P-1 (No. 2), 28 atoms in the conventional cell
Cell: a = 7.061 Å, b = 7.064 Å, c = 10.560 Å, α = 87.60 °, β = 72.45 °, γ = 72.29 °
Tl ×1 at 0.0000 0.5000 0.0000; neighbours 6 O at 2.77–3.12 Å
Tl ×2 at 0.1615 0.5351 0.5990; neighbours 6 O at 2.70–3.09 Å
Tl ×1 at 0.5000 0.0000 0.0000; neighbours 6 O at 2.19–2.27 Å
I ×2 at 0.4114 0.9467 0.3693; neighbours 3 O at 1.80–1.84 Å
I ×2 at 0.4470 0.4648 0.1911; neighbours 3 O at 1.80–1.85 Å
I ×2 at 0.0347 0.0239 0.8118; neighbours 3 O at 1.80–1.86 Å
O ×2 at 0.3386 0.0608 0.6103; neighbours 1 I at 1.83 Å
O ×2 at 0.5880 0.3034 0.5881; neighbours 1 I at 1.80 Å, 2 Tl at 2.70–2.93 Å
O ×2 at 0.9185 0.2897 0.8179; neighbours 1 I at 1.80 Å, 1 Tl at 2.77 Å
O ×2 at 0.9604 0.9469 0.6786; neighbours 1 I at 1.80 Å, 1 Tl at 2.86 Å
O ×2 at 0.2845 0.6470 0.8126; neighbours 1 I at 1.81 Å, 2 Tl at 2.78–2.87 Å
O ×2 at 0.6805 0.6631 0.6756; neighbours 1 I at 1.80 Å, 2 Tl at 3.01–3.09 Å
O ×2 at 0.5650 0.6727 0.9496; neighbours 1 I at 1.85 Å, 1 Tl at 2.27 Å
O ×2 at 0.8422 0.9521 0.9529; neighbours 1 I at 1.86 Å, 2 Tl at 2.23–3.12 Å
O ×2 at 0.4695 0.1199 0.8102; neighbours 1 I at 1.84 Å, 1 Tl at 2.19 Å
Volume 238.9 Å³ per formula unit, formation energy -679 kJ/mol

TlI3O9
Space group R-3 (No. 148), 78 atoms in the conventional cell
Cell: a = 9.816 Å, c = 14.124 Å
Tl ×6 at 0.3333 0.6667 0.4916; neighbours 6 O at 2.21–2.24 Å
I ×18 at 0.6289 0.6643 0.2494; neighbours 3 O at 1.80–1.83 Å
O ×18 at 0.6140 0.7012 0.1257; neighbours 1 I at 1.80 Å
O ×18 at 0.1434 0.5137 0.9438; neighbours 1 I at 1.83 Å, 1 Tl at 2.24 Å
O ×18 at 0.7193 0.5423 0.2444; neighbours 1 I at 1.81 Å, 1 Tl at 2.21 Å
Volume 196.4 Å³ per formula unit, formation energy -526 kJ/mol
Same arrangement of atoms: InI3O9, ScI3O9

TmI3O9
Space group P2_1/c (No. 14), 52 atoms in the conventional cell
Cell: a = 6.992 Å, b = 8.406 Å, c = 13.217 Å, β = 99.59 °
Tm ×4 at 0.6700 0.7546 0.6460; neighbours 8 O at 2.21–2.52 Å
I ×4 at 0.6619 0.2918 0.6107; neighbours 3 O at 1.80 Å
I ×4 at 0.7703 0.5208 0.8904; neighbours 3 O at 1.79–1.82 Å
I ×4 at 0.1687 0.5406 0.6432; neighbours 3 O at 1.78–1.81 Å
O ×4 at 0.6507 0.4738 0.6822; neighbours 1 I at 1.81 Å, 1 Tm at 2.42 Å
O ×4 at 0.6498 0.1941 0.8232; neighbours 1 I at 1.81 Å, 1 Tm at 2.39 Å
O ×4 at 0.5366 0.8336 0.9912; neighbours 1 I at 1.80 Å, 1 Tm at 2.23 Å
O ×4 at 0.9648 0.6700 0.6355; neighbours 1 I at 1.78 Å, 1 Tm at 2.21 Å
~~~

Relaxed crystal structures (calculated, from a machine-learned potential, ±3 kJ/mol per atom)